**Exercise**
How many lines further down contain "mol"?

**Given**
## Isostructural AFe4Al8, A = Nd, Sm, Eu, Gd, Tb, Dy, Ho, Er, Tm and Lu, I4/mmm (No. 139) (computed, ±1.2 kcal/mol per atom)

compound: NdFe4Al8, SmFe4Al8, EuFe4Al8, GdFe4Al8, TbFe4Al8, DyFe4Al8, HoFe4Al8, ErFe4Al8, TmFe4Al8, LuFe4Al8
a (Å): 8.770, 8.741, 8.762, 8.722, 8.705, 8.695, 8.687, 8.678, 8.670, 8.655
c (Å): 5.030, 5.024, 5.034, 5.022, 5.017, 5.016, 5.012, 5.010, 5.009, 5.003
volume per formula unit (Å³): 193.5, 191.9, 193.3, 191.0, 190.1, 189.6, 189.1, 188.6, 188.3, 187.4
energy of formation (kcal/mol): -114, -116, -95, -116, -118, -118, -118, -118, -117, -116

* * *

Relaxed crystal structures (calculated, ±0.03 eV per atom)

Li7Ni13O24
Space group P-1 (No. 2), 44 atoms in the conventional cell
Cell: a = 7.532 Å, b = 7.542 Å, c = 8.515 Å, α = 106.40 °, β = 105.57 °, γ = 110.63 °
Li ×2 at 0.3333 0.3291 0.0051; neighbours 6 O at 2.05–2.20 Å
Li ×2 at 0.2498 0.4975 0.7474; neighbours 6 O at 1.99–2.16 Å
Li ×2 at 0.1576 0.6607 0.4962; neighbours 6 O at 2.00–2.25 Å
Li ×1 at 0.0000 0.0000 0.0000; neighbours 6 O at 2.08–2.19 Å
Ni ×2 at 0.2912 0.9091 0.8737; neighbours 6 O at 1.87–2.07 Å
Ni ×2 at 0.2074 0.0864 0.6301; neighbours 6 O at 1.87–2.04 Å
Ni ×2 at 0.1267 0.2490 0.3729; neighbours 6 O at 1.87–2.03 Å
Ni ×2 at 0.3745 0.7532 0.1263; neighbours 6 O at 1.84–1.90 Å
Ni ×2 at 0.0391 0.4216 0.1272; neighbours 6 O at 1.86–2.09 Å
Ni ×1 at 0.5000 0.0000 0.5000; neighbours 6 O at 1.99–2.09 Å
Ni ×2 at 0.5394 0.4158 0.6267; neighbours 6 O at 1.87–2.02 Å
O ×2 at 0.3247 0.1440 0.4714; neighbours 4 Ni at 1.87–2.02 Å
O ×2 at 0.2210 0.3177 0.2018; neighbours 3 Ni at 1.86–1.95 Å, 2 Li at 2.08–2.19 Å
O ×2 at 0.3471 0.5090 0.5481; neighbours 3 Ni at 1.87–2.02 Å, 2 Li at 2.03–2.15 Å
O ×2 at 0.1957 0.8602 0.0470; neighbours 3 Ni at 1.87–2.00 Å, 1 Li at 2.11 Å
O ×2 at 0.2940 0.7098 0.3109; neighbours 4 Ni at 1.88–2.09 Å, 1 Li at 2.15 Å
O ×2 at 0.9643 0.8005 0.4523; neighbours 3 Ni at 1.87–2.04 Å, 2 Li at 2.09 Å
O ×2 at 0.1070 0.0130 0.8003; neighbours 3 Ni at 1.87–1.93 Å, 2 Li at 2.08–2.20 Å
O ×2 at 0.9422 0.3793 0.3029; neighbours 3 Ni at 1.89–2.03 Å, 3 Li at 1.99–2.10 Å
O ×2 at 0.1553 0.4904 0.9649; neighbours 3 Ni at 1.87–1.92 Å, 2 Li at 2.13–2.16 Å
O ×2 at 0.6030 0.0154 0.2976; neighbours 4 Ni at 1.89–2.09 Å, 1 Li at 2.25 Å
O ×2 at 0.4642 0.7977 0.9531; neighbours 3 Ni at 1.84–2.07 Å, 2 Li at 2.07–2.11 Å
O ×2 at 0.5500 0.6346 0.1811; neighbours 3 Ni at 1.87–2.04 Å, 3 Li at 2.05–2.13 Å
Volume 396.1 Å³ per formula unit, formation energy −58.06 eV per formula unit

Li6NiO4
Space group Cmm2 (No. 35), 88 atoms in the conventional cell
Cell: a = 12.907 Å, b = 13.064 Å, c = 4.572 Å
Li ×4 at 0.0000 0.7525 0.6999; neighbours 4 O at 1.89–1.95 Å
Li ×4 at 0.0000 0.7528 0.1996; neighbours 4 O at 1.88–1.95 Å
Li ×4 at 0.2471 0.5000 0.3018; neighbours 4 O at 1.87–1.93 Å
Li ×4 at 0.2474 0.5000 0.8020; neighbours 4 O at 1.87–1.95 Å
Li ×8 at 0.3602 0.1417 0.7490; neighbours 4 O at 1.96–2.09 Å
Li ×8 at 0.8573 0.1392 0.7475; neighbours 4 O at 1.96–2.09 Å
Li ×8 at 0.1110 0.8927 0.2474; neighbours 4 O at 1.96–2.09 Å
Li ×8 at 0.1080 0.3896 0.2535; neighbours 4 O at 1.96–2.08 Å
Ni ×2 at 0.5000 0.0000 0.7671; neighbours 4 O at 1.96–1.98 Å
Ni ×4 at 0.2500 0.2500 0.2399; neighbours 4 O at 1.97 Å
Ni ×2 at 0.0000 0.0000 0.7408; neighbours 4 O at 1.97 Å
O ×4 at 0.5000 0.1355 0.9595; neighbours 6 Li at 1.88–2.05 Å, 1 Ni at 1.98 Å
O ×4 at 0.0000 0.1293 0.9615; neighbours 6 Li at 1.89–2.09 Å, 1 Ni at 1.97 Å
O ×8 at 0.1193 0.7514 0.4617; neighbours 6 Li at 1.89–2.09 Å, 1 Ni at 1.97 Å

**Solution**
2